LaTeX was designed under the assumption that the user wants to focus on logical structure and leave the formatting up to the typesetting program. Consistent with this design philosophy, nested enumerated lists simply wrapped with\begin{enumerate}and\end{enumerate}and individual list items are marked ...
In books, is customary to use Roman numerals for the pages before the first chapter/section, and Arabic numbers for the rest of the document. There are two commands available in the book document class that accomplish this: 7.2Document class 7.3Using two page numbering styles in a single docu...
Level enumerate counter variable Level 1 enumi Level 2 enumii Level 3 enumiii Level 4 enumiv These counters can be changed using the \setcounter command. See the example below—which is not necessarily the best solution (see the Overleaf lists article for more information): This example sho...
In books, is customary to use Roman numerals for the pages before the first chapter/section, and Arabic numbers for the rest of the document. There are two commands available in the book document class that accomplish this: 7.2Document class 7.3Using two page numbering styles in a single docu...
Next comes numbers from a calculation. The piece continues afterwards.
## Relaxed crystal structure (calculated, ±3 kJ/mol per atom)

CsTlCuF6
Space group C2/m (No. 12), 36 atoms in the conventional cell
Cell: a = 12.967 Å, b = 7.289 Å, c = 7.931 Å, β = 123.89 °
Cs ×4 at 0.4070 0.0000 0.6594
Tl ×2 at 0.0000 0.0000 0.0000
Tl ×2 at 0.5000 0.5000 0.5000
Cu ×4 at 0.7500 0.7500 0.0000
F ×4 at 0.4107 0.5000 0.6768
F ×4 at 0.2862 0.0000 0.0566
F ×8 at 0.6246 0.2865 0.6667
F ×8 at 0.1104 0.2297 0.0267
Volume 155.6 Å³ per formula unit, formation energy -1892 kJ/mol


# Relaxed crystal structures (computed, machine-learned potential, ±0.05 eV per atom)

DyAu2In
Space group Fm-3m (No. 225), 16 atoms in the conventional cell
Cell: a = 6.859 Å
Dy ×4 at 0.0000 0.0000 0.5000; neighbours 8 Au at 2.97 Å, 6 In at 3.43 Å
In ×4 at 0.0000 0.0000 0.0000; neighbours 8 Au at 2.97 Å, 6 Dy at 3.43 Å
Au ×8 at 0.2500 0.2500 0.7500; neighbours 4 Dy at 2.97 Å, 4 In at 2.97 Å
Volume 80.7 Å³ per formula unit, formation energy -2.95 eV per formula unit
Same arrangement of atoms: TmLuTl2, Li2TlBi, NaYTl2, EuHg2Bi

Dy2IrAu
Space group Fm-3m (No. 225), 16 atoms in the conventional cell
Cell: a = 6.931 Å
Dy ×8 at 0.7500 0.7500 0.7500; neighbours 4 Au at 3.00 Å, 4 Ir at 3.00 Å, 6 Dy at 3.47 Å
Ir ×4 at 0.0000 0.0000 0.0000; neighbours 8 Dy at 3.00 Å
Au ×4 at 0.5000 0.5000 0.5000; neighbours 8 Dy at 3.00 Å
Volume 83.2 Å³ per formula unit, formation energy -3.24 eV per formula unit
Same arrangement of atoms: Nd2CdTl, Ca2MgCd, Ho2ZnAl, Tm2RuAl

MgDyAu
Space group P-62m (No. 189), 9 atoms in the conventional cell
Cell: a = 7.490 Å, c = 4.087 Å
Dy ×3 at 0.5882 0.0000 0.0000; neighbours 5 Au at 3.05–3.08 Å, 6 Mg at 3.27–3.38 Å, 6 Dy at 3.92–4.09 Å
Mg ×3 at 0.2469 0.0000 0.5000; neighbours 4 Au at 2.76–2.88 Å, 2 Mg at 3.20 Å, 6 Dy at 3.27–3.38 Å
Au ×2 at 0.3333 0.6667 0.5000; neighbours 3 Mg at 2.88 Å, 6 Dy at 3.05 Å
Au ×1 at 0.0000 0.0000 0.0000; neighbours 6 Mg at 2.76 Å, 3 Dy at 3.08 Å
Volume 66.2 Å³ per formula unit, formation energy -2.01 eV per formula unit
Same arrangement of atoms: LuNiAl, DyAuIn, NdPtIn, CePdCd

DyAuPb
Space group F-43m (No. 216), 12 atoms in the conventional cell
Cell: a = 6.692 Å
Dy ×4 at 0.2500 0.2500 0.2500; neighbours 4 Au at 2.90 Å, 6 Pb at 3.35 Å, 12 Dy at 4.73 Å
Pb ×4 at 0.7500 0.7500 0.7500; neighbours 4 Au at 2.90 Å, 6 Dy at 3.35 Å
Au ×4 at 0.5000 0.0000 0.5000; neighbours 4 Dy at 2.90 Å, 4 Pb at 2.90 Å
Volume 74.9 Å³ per formula unit, formation energy -2.31 eV per formula unit
Same arrangement of atoms: HfNiSn, YHgB, TmNiSb, ErPdBi

Dy5Au2Sb
Space group C2/c (No. 15), 32 atoms in the conventional cell
Cell: a = 16.488 Å, b = 7.639 Å, c = 6.830 Å, β = 92.35 °
Dy ×8 at 0.4148 0.9485 0.8996; neighbours 2 Au at 2.99–3.05 Å, 2 Sb at 3.10–3.25 Å, 10 Dy at 3.17–4.42 Å
Dy ×8 at 0.6086 0.5914 0.9054; neighbours 3 Au at 3.02–3.75 Å, 2 Sb at 3.12–3.17 Å, 11 Dy at 3.44–4.76 Å
Dy ×4 at 0.7500 0.7500 0.5000; neighbours 4 Au at 2.86–2.89 Å, 10 Dy at 3.21–4.76 Å
Sb ×4 at 0.5000 0.7178 0.2500; neighbours 8 Dy at 3.10–3.25 Å
Au ×8 at 0.2743 0.1065 0.1161; neighbours 1 Au at 2.80 Å, 7 Dy at 2.86–3.75 Å
Volume 214.9 Å³ per formula unit, formation energy -4.49 eV per formula unit

Dy3Au3Sb4
Space group I-43d (No. 220), 40 atoms in the conventional cell
Cell: a = 9.780 Å
Dy ×12 at 0.5000 0.7500 0.3750; neighbours 4 Au at 2.99 Å, 8 Sb at 3.34–3.43 Å, 8 Dy at 4.57 Å
Sb ×16 at 0.6624 0.6624 0.6624; neighbours 3 Au at 2.75 Å, 6 Dy at 3.34–3.43 Å
Au ×12 at 0.0000 0.2500 0.3750; neighbours 4 Sb at 2.75 Å, 4 Dy at 2.99 Å
\arabic{enumiii}.\arabic{enumiv}} \begin{enumerate} \item One \item Two \item Three \begin{enumerate} \item Three point one \begin{enumerate} \item Three point one, point one \begin{enumerate} \item Three point one, point one, point one \item Three point one, point one, point two...
\arabic{enumiii}.\arabic{enumiv}} \begin{enumerate} \item One \item Two \item Three \begin{enumerate} \item Three point one \begin{enumerate} \item Three point one, point one \begin{enumerate} \item Three point one, point one, point one \item Three point one, point one, point two...
The letters and numbers (“a”, “b” and “1”) that enumerate the captions and subcaptions are caption labels. In the above, the subfigure caption label is enclosed by parentheses and the figure caption label is separated from the caption text by a colon. This page will go over a few...
\begin{enumerate} \item\texttt{\textbackslashfrontmatter}, which uses Roman numerals for the page numbers and is used for the title page and the table of contents; \item\texttt{\textbackslashmainmatter}, which uses Arabic numerals for the page numbers and is the style for the chapters; ...
8.7 enumerate 8.8 eqnarray 8.9 equation 8.10 figure 8.11 filecontents 8.12 flushleft 8.12.1 \raggedright 8.13 flushright 8.13.1 \raggedleft 8.14 itemize 8.15 letter environment: writing letters 8.16 list 8.16.1 \item: An entry in a list 8.16.2 trivlist: A restricted form of list 8.17...
<<<
Crystal structures (computed, from a machine-learned potential, ±0.03 eV/atom)

BaMn4O8
Space group P1 (No. 1), 78 atoms in the conventional cell
Cell: a = 5.716 Å, b = 12.749 Å, c = 12.903 Å, α = 88.47 °, β = 83.89 °, γ = 83.20 °
Ba: neighbours 9 to 10 O at 2.46–3.59 Å
Mn: neighbours 6 O at 1.83–2.68 Å
O: neighbours 2 to 4 Mn at 1.83–2.68 Å, 0 to 2 Ba at 2.46–3.59 Å
Volume 154.7 Å³ per formula unit, formation energy -2.188 eV/atom

---

Ga5P3S3
Space group Pmm2 (No. 25), 11 atoms in the conventional cell
Cell: a = 3.777 Å, b = 11.291 Å, c = 5.395 Å
Ga ×2 at 0.0000 0.8440 0.9985; neighbours 3 S at 2.21–2.35 Å, 1 P at 2.36 Å
Ga ×1 at 0.0000 0.5000 0.0104; neighbours 4 P at 2.34 Å
Ga ×2 at 0.5000 0.3287 0.5066; neighbours 1 S at 2.30 Å, 3 P at 2.34 Å
P ×2 at 0.0000 0.3266 0.2516; neighbours 4 Ga at 2.34–2.36 Å
P ×1 at 0.5000 0.5000 0.7544; neighbours 4 Ga at 2.34 Å
S ×2 at 0.5000 0.8425 0.7384; neighbours 3 Ga at 2.30–2.35 Å
S ×1 at 0.0000 0.0000 0.2449; neighbours 2 Ga at 2.21 Å
Volume 230.0 Å³ per formula unit, formation energy -0.667 eV/atom


Crystal structures (±0.05 eV/atom)

### Mg7Si4
Space group Pm (No. 6), 22 atoms in the conventional cell
Cell: a = 10.313 Å, b = 3.198 Å, c = 13.073 Å, β = 94.95 °
Mg ×1; neighbours 4 Si at 2.88–2.91 Å, 8 Mg at 3.17–3.38 Å
Mg ×1; neighbours 2 Si at 2.81–2.90 Å, 10 Mg at 3.17–3.23 Å
Mg ×1; neighbours 4 Si at 2.78 Å, 8 Mg at 3.18–3.26 Å
Mg ×1; neighbours 4 Si at 2.70 Å, 9 Mg at 3.20–3.38 Å
Mg ×1; neighbours 8 Si at 2.77–2.98 Å, 5 Mg at 2.91–3.35 Å
Mg ×1; neighbours 4 Si at 2.71–2.75 Å, 8 Mg at 2.99–3.20 Å
Mg ×1; neighbours 4 Si at 2.79–2.82 Å, 9 Mg at 2.99–3.46 Å
Mg ×1; neighbours 4 Si at 2.84–3.13 Å, 9 Mg at 3.11–3.26 Å
Mg ×1; neighbours 2 Si at 2.78–2.90 Å, 11 Mg at 3.15–3.48 Å
Mg ×1; neighbours 2 Si at 2.86 Å, 11 Mg at 3.20–3.48 Å
Mg ×1; neighbours 6 Si at 2.74–2.99 Å, 6 Mg at 2.91–3.43 Å
Mg ×1; neighbours 6 Si at 2.80–3.02 Å, 7 Mg at 2.99–3.30 Å
Mg ×1; neighbours 4 Si at 2.69–2.73 Å, 7 Mg at 2.99–3.20 Å
Mg ×1; neighbours 1 Si at 2.75 Å, 12 Mg at 3.09–3.46 Å
Si ×1; neighbours 1 Si at 2.40 Å, 7 Mg at 2.78–2.99 Å
Si ×1; neighbours 8 Mg at 2.70–2.88 Å
Si ×1; neighbours 1 Si at 2.40 Å, 7 Mg at 2.71–2.87 Å
Si ×1; neighbours 2 Si at 2.39 Å, 5 Mg at 2.78–3.02 Å
Si ×1; neighbours 8 Mg at 2.71–2.90 Å
Si ×1; neighbours 1 Si at 2.43 Å, 7 Mg at 2.78–2.98 Å
Si ×1; neighbours 2 Si at 2.40–2.43 Å, 6 Mg at 2.69–3.13 Å
Si ×1; neighbours 1 Si at 2.39 Å, 7 Mg at 2.75–2.96 Å
Volume 214.8 Å³ per formula unit, formation energy 0.075 eV/atom

### PbH12C2N2I6
Space group P1 (No. 1), 46 atoms in the conventional cell
Cell: a = 8.512 Å, b = 8.524 Å, c = 11.649 Å, α = 88.25 °, β = 88.54 °, γ = 89.29 °
H ×1; neighbours 1 C at 1.09 Å
H ×1; neighbours 1 C at 1.08 Å
H ×1; neighbours 1 C at 1.09 Å
H ×1; neighbours 1 N at 1.03 Å
H ×1; neighbours 1 N at 1.02 Å
H ×1; neighbours 1 N at 1.03 Å
H ×1; neighbours 1 N at 1.02 Å
H ×1; neighbours 1 N at 1.03 Å
H ×1; neighbours 1 N at 1.03 Å
H ×1; neighbours 1 C at 1.09 Å
H ×1; neighbours 1 C at 1.09 Å
H ×1; neighbours 1 C at 1.08 Å
H ×1; neighbours 1 N at 1.03 Å
H ×1; neighbours 1 N at 1.02 Å
H ×1; neighbours 1 N at 1.03 Å
H ×1; neighbours 1 C at 1.09 Å
H ×1; neighbours 1 C at 1.08 Å
H ×1; neighbours 1 C at 1.09 Å
H ×1; neighbours 1 N at 1.03 Å
H ×1; neighbours 1 N at 1.02 Å
H ×1; neighbours 1 N at 1.03 Å
H ×1; neighbours 1 C at 1.09 Å
H ×1; neighbours 1 C at 1.08 Å
H ×1; neighbours 1 C at 1.09 Å
Pb ×1; neighbours 6 I at 2.90–2.99 Å
Pb ×1; neighbours 6 I at 2.91–2.98 Å
>>>
Back to the article.
6.4enumerate \begin{enumerate} \itemFirstitem \itemSeconditem ... \end{enumerate} Theenumerateenvironmentproducesanumberedlist.Enumerationscanbenested withinoneanother,uptofourlevelsdeep.Theycsobenestedwithinotherparagraph- makingenvironments.Eachitemofanenumeratedlistbeginswithan\itemcommand. Theremustbeatleast...